Okay, so the title says it all. This is the most incoherent entry i have ever written. It is a result of:
¤exhaustion from selling, pricing, folding, and piling the stuff we are going to sell tomorrow
¤endless thoughts about fudly and version 2
(calculated results from elsewhere)
+++
Polymorphs of LiSr2Ga (calculated, ±7 meV/atom)

a) Fm-3m, 124.9 Å³ per formula unit, relative energy 0 meV/atom
   Sr: 4 Li at 3.44 Å, 4 Ga at 3.44 Å, 6 Sr at 3.97 Å
   Li: 8 Sr at 3.44 Å
   Ga: 8 Sr at 3.44 Å
b) P4/mmm, 125.5 Å³ per formula unit, relative energy 17 meV/atom
   Sr: 4 Ga at 3.44 Å, 4 Li at 3.44 Å, 6 Sr at 3.97 Å
   Li: 8 Sr at 3.44 Å
   Ga: 8 Sr at 3.44 Å
+++
¤endless dreams about fudly
¤too much thinking
¤pain and anger I am experiencing but covering right now
¤not being able to write an entry for the longest time when so much has happened
So I'm sorry if this entry is too much for you but I have to air ALL of this somewhere. This LJ has become a part of me. Even though I never get tired of telling the same tale over and over to different people, I air all of my thoughts to my closest friends, I have never felt so much emotions because I haven't been writing in my LJ for quite some time already.:O Oh well. I'll probably just put it into cuts so that at least it looks like it's organized.;p
I actually found someone. Someone I didn't compare to the first. Someone I felt comfortable with. Someone who shares the same values, direction and opinion. Someone who I saw with what his pros rather than cons. I didn't think that it would hit me this much. I actually never thought much of it. I was thinking he's just another guy. Another guy that I favored my eye upon. This won't last. He doesnt mean a thing to me. WRONG. Turns out, this guy is more special than I thought. Well more special to my heart that is. I really havent't thought whether I'm a heart-over-mind kind of person or a mind-over-heart kind. I guess I use both to decide. Well, I gave it a few more days. Things were sailing smoothly. I was happy the way it was. Although, I did want more but nevertheless, I was satisfied with everything that was happening. I guess I have a way for jinxing everything good that happens to me. No, I don't jinx it. I am the jinx. Everything in my life seems to be perfect the way it is. But it never stays that way. I never even find a way to make it back to that state. Once I start enjoying what I have, it gets disrupted and I never get the chance to feel it once more. I just wish something temporary would stay longer than expected. I don't know what I do. I never show how much attached I am. I guess I am just a jinx. Well anyway, back to the original thought. Time passed by and he sorta grew on me. It's so weird coz it's summer already. I don't see the guy. I don't get to talk to him. Hints fly by me everyday. Hints fly back to him too. I don't know what happened. I'm guessing he's got better control over his heart...
To Be continued, when I'm not busy. ;p
Thanks for reading. Take careü